
Tuesday, November 4, 2008

What follows is a data listing that someone left in the article.
=====
# Crystal structures of NdPtSn (calculated, machine-learned potential, ±7 meV/atom)

a) Pnma, 66.8 Å³ per formula unit, energy above the lowest 3 meV/atom; a = 7.331 Å, b = 4.594 Å, c = 7.935 Å
   Nd (0.488, 0.750, 0.697): 6 Pt at 3.05–3.53 Å, 6 Sn at 3.20–3.36 Å, 6 Nd at 3.76–4.59 Å
   Sn (0.677, 0.250, 0.916): 4 Pt at 2.69–2.85 Å, 6 Nd at 3.20–3.36 Å
   Pt (0.789, 0.250, 0.590): 4 Sn at 2.69–2.85 Å, 6 Nd at 3.05–3.53 Å
b) P-62m, 66.2 Å³ per formula unit, energy above the lowest 0 meV/atom; a = 7.503 Å, c = 4.073 Å
   Nd (0.590, 0.590, 0.500): 5 Pt at 3.05–3.07 Å, 6 Sn at 3.24–3.37 Å, 6 Nd at 3.93–4.07 Å
   Sn (0.000, 0.745, 0.000): 4 Pt at 2.79–2.84 Å, 6 Nd at 3.24–3.37 Å, 2 Sn at 3.31 Å
   Pt (0.000, 0.000, 0.500): 6 Sn at 2.79 Å, 3 Nd at 3.07 Å
   Pt (0.333, 0.667, 0.000): 3 Sn at 2.84 Å, 6 Nd at 3.05 Å

# Crystal structures of NdRh3 (±0.6 kcal/mol)

A) Cmmm, 65.7 Å³ per formula unit, energy above the lowest 23.7 kcal/mol; a = 5.721 Å, b = 7.688 Å, c = 2.989 Å
   Nd (0.000, 0.500, 0.000): 16 Rh at 2.82–4.14 Å, 6 Nd at 2.99–4.79 Å
   Rh (0.750, 0.250, 0.500): 8 Rh at 2.82–2.99 Å, 4 Nd at 2.82 Å
   Rh (0.500, 0.500, 0.000): 10 Rh at 2.82–2.99 Å, 8 Nd at 2.86–4.14 Å

B) P6_3/mmc, 69.4 Å³ per formula unit, energy above the lowest 0.0 kcal/mol; a = 5.253 Å, c = 17.427 Å
   Nd (0.667, 0.333, 0.042): 12 Rh at 3.02–3.31 Å, 4 Nd at 3.37–3.63 Å
   Nd (0.667, 0.333, 0.250): 18 Rh at 3.03–3.39 Å, 2 Nd at 3.63 Å
   Rh (0.334, 0.167, 0.627): 7 Rh at 2.62–2.68 Å, 5 Nd at 3.02–3.39 Å
   Rh (0.000, 0.000, 0.750): 9 Rh at 2.63–3.03 Å, 3 Nd at 3.03 Å
   Rh (0.667, 0.333, 0.750): 9 Rh at 2.62–3.03 Å, 3 Nd at 3.03 Å
   Rh (0.000, 0.000, 0.500): 6 Rh at 2.68 Å, 6 Nd at 3.12 Å
=====

Election Day '08

I finally voted! All the hype and all the it is over and we just watch CNN and wait.

As I was walking in to vote, and saw all the signs lining the street and sidewalk to the voting location, and all the people out in their t-shirts with hats and buttons and handing out flyers and explaining to voters why the candidate they support (both for local and national election) is the best, I wanted to shout THANK YOU JESUS. I didn't of course, for fear of looking like a lunatic...haha, but I felt it in my heart, and he heard me.

As I've been talking to my friends and peers lately I am saddened by the fact that the awesome privelage and right to vote seems to be lost on so many of them. It is just seen as something "older people" do and "right now I'm not into politics but I'm sure I will be when I'm older". That angers me! It will be too late then.

The Presidents from the past have formed our present and the President elected in the present will form our future, and our children's future. I will not ever tell anyone who to vote for, I believe it is a personal choice. I know it was a hard one for me. When taking the online tests that supposedly tell you who you agree with most, I always land in the middle. I leave it up to my prayers and my gut and even take advice and guidance from my family members (mostly my Dad and Uncle). But the decision is mine and I made it for myself and so should you. The point is, I don't care who you want to vote for, that is up to you, I just want people to vote. I just want somehow to express to my friends and peers how important voting is. "What is one vote" you say...well, ok, so maybe your one vote doesn't make or break an election...maybe...but shouldn't you want to vote just b/c you can?

As I was walking in to vote, all I could think about is how amazing it was to see all those people, of all different ages and races and lifestyles coming to, women and young adults! What an awesome responsibility and right we have as Americans. I don't think when our military is serving and fighting they are doing so b/c they want Republicans or Democrats to win the vote...they are doing so b/c they want We the People of The United States of America to win the vote.

So, whoever you want to vote for, just vote. It takes no time at all, you are able to take off work and it excercises one of your greatest rights as Americans. If you don't use the right to vote, you lose the right to complain. If you are reading this too late and missed your chance to vote, get registered and pay attention to the world around you and vote in 2012.

Unrelated to the page above, a table of results:
/*
Relaxed crystal structures (computed, from a machine-learned potential, ±1.2 kcal/mol per atom)

### NiNd2O4
Space group I4/mmm (No. 139), 14 atoms in the conventional cell
Cell: a = 3.807 Å, c = 12.135 Å
Nd ×4 at 0.0000 0.0000 0.6361; neighbours 9 O at 2.25–2.74 Å
Ni ×2 at 0.5000 0.5000 0.5000; neighbours 6 O at 1.90–2.17 Å
O ×4 at 0.0000 0.5000 0.0000; neighbours 2 Ni at 1.90 Å, 4 Nd at 2.52 Å
O ×4 at 0.0000 0.0000 0.8214; neighbours 1 Ni at 2.17 Å, 5 Nd at 2.25–2.74 Å
Volume 87.9 Å³ per formula unit, formation energy -480 kcal/mol
Same arrangement of atoms: CoEu2O4, NiLa2O4, K2CoF4, Cs2TmCl4

### Ni3Nd4O8
Space group I4/mmm (No. 139), 30 atoms in the conventional cell
Cell: a = 3.898 Å, c = 25.007 Å
Nd ×4 at 0.5000 0.5000 0.2011; neighbours 8 O at 2.30–2.70 Å
Nd ×4 at 0.5000 0.5000 0.0661; neighbours 8 O at 2.46–2.56 Å
Ni ×4 at 0.5000 0.5000 0.3750; neighbours 4 O at 1.95 Å
Ni ×2 at 0.0000 0.0000 0.0000; neighbours 4 O at 1.95 Å
O ×4 at 0.0000 0.5000 0.2500; neighbours 4 Nd at 2.30 Å
O ×8 at 0.5000 0.0000 0.3738; neighbours 2 Ni at 1.95 Å, 4 Nd at 2.46–2.70 Å
O ×4 at 0.5000 0.0000 0.5000; neighbours 2 Ni at 1.95 Å, 4 Nd at 2.56 Å
Volume 190.0 Å³ per formula unit, formation energy -956 kcal/mol
Same arrangement of atoms: Ni3La4O8

### NiNd2RuO6
Space group P2_1/c (No. 14), 20 atoms in the conventional cell
Cell: a = 5.363 Å, b = 5.748 Å, c = 9.304 Å, β = 124.97 °
Nd ×4 at 0.2290 0.4302 0.2502; neighbours 9 O at 2.33–3.15 Å
Ni ×2 at 0.5000 0.0000 0.5000; neighbours 6 O at 2.02–2.08 Å
Ru ×2 at 0.0000 0.0000 0.0000; neighbours 6 O at 1.96–2.03 Å
O ×4 at 0.3449 0.0294 0.2456; neighbours 1 Ru at 1.96 Å, 1 Ni at 2.02 Å, 3 Nd at 2.33–3.15 Å
O ×4 at 0.8637 0.7003 0.0512; neighbours 1 Ru at 2.03 Å, 1 Ni at 2.07 Å, 3 Nd at 2.35–2.66 Å
O ×4 at 0.7429 0.1945 0.0491; neighbours 1 Ru at 2.02 Å, 1 Ni at 2.08 Å, 3 Nd at 2.34–2.66 Å
Volume 117.5 Å³ per formula unit, formation energy -579 kcal/mol

### SrNiNdSbO6
Space group F-43m (No. 216), 40 atoms in the conventional cell
Cell: a = 7.855 Å
Sr ×4 at 0.7500 0.7500 0.7500; neighbours 12 O at 2.78 Å
Nd ×4 at 0.2500 0.2500 0.2500; neighbours 12 O at 2.78 Å
Ni ×4 at 0.5000 0.5000 0.5000; neighbours 6 O at 1.99 Å
Sb ×4 at 0.0000 0.5000 0.5000; neighbours 6 O at 1.94 Å
O ×24 at 0.0000 0.5000 0.2535; neighbours 1 Sb at 1.94 Å, 1 Ni at 1.99 Å, 2 Sr at 2.78 Å, 2 Nd at 2.78 Å
Volume 121.1 Å³ per formula unit, formation energy -567 kcal/mol
Same arrangement of atoms: BaCaHfSnO6, NaPrHfZrO6, SrCaTiNbO6, NaBaBiNbO6

### Ni4NdSmO12
Space group Pm (No. 6), 18 atoms in the conventional cell
Cell: a = 5.135 Å, b = 7.223 Å, c = 5.210 Å, β = 90.19 °
Nd ×1 at 0.5081 0.5000 0.4516; neighbours 12 O at 2.21–3.16 Å
Sm ×1 at 0.0092 0.0000 0.0512; neighbours 12 O at 2.22–3.17 Å
Ni ×2 at 0.4970 0.7489 0.9918; neighbours 6 O at 1.85–1.92 Å
Ni ×2 at 0.9968 0.7519 0.5068; neighbours 6 O at 1.85–1.92 Å
O ×2 at 0.7171 0.6959 0.7200; neighbours 2 Ni at 1.85 Å, 1 Nd at 2.26 Å, 1 Sm at 3.17 Å
O ×2 at 0.2976 0.2030 0.2967; neighbours 2 Ni at 1.92 Å, 1 Sm at 2.44 Å, 1 Nd at 2.53 Å
O ×2 at 0.7969 0.2983 0.2032; neighbours 2 Ni at 1.92 Å, 1 Nd at 2.45 Å, 1 Sm at 2.54 Å
O ×2 at 0.2168 0.1953 0.7791; neighbours 2 Ni at 1.85 Å, 1 Sm at 2.27 Å, 1 Nd at 3.16 Å
O ×1 at 0.3889 0.5000 0.0078; neighbours 2 Ni at 1.88 Å, 2 Nd at 2.39–2.96 Å
O ×1 at 0.5803 0.0000 0.9930; neighbours 2 Ni at 1.86 Å, 2 Sm at 2.22–2.95 Å
O ×1 at 0.0812 0.5000 0.5101; neighbours 2 Ni at 1.87 Å, 2 Nd at 2.21–2.96 Å
*/

I feel great, I feel like I contributed to Democracy today and mostly, I feel extreme joy and gratefulness for the Men and Women who have gone before us and who serve us now to give us our rights as Americans. Sounds cheesy...but I proud to be an American!


Unknown said...

(a data listing from elsewhere)
## Ti5Fe4Sb4 polymorphs (calculated, machine-learned potential, ±8 kJ/mol)

1) R3m, 216.1 Å³ per formula unit, energy above the lowest 0.0 kJ/mol
   Ti: 4 to 6 Fe at 2.31–2.97 Å, 4 to 6 Sb at 2.72–3.32 Å, 0 to 4 Ti at 2.69–2.79 Å
   Fe: 4 Sb at 2.47–2.75 Å, 4 to 7 Ti at 2.31–2.97 Å
   Sb: 4 Fe at 2.47–2.75 Å, 6 to 9 Ti at 2.72–3.32 Å

2) Cm, 225.3 Å³ per formula unit, energy above the lowest 341.3 kJ/mol
   Ti: 4 to 6 Fe at 2.35–3.42 Å, 4 Sb at 2.71–3.26 Å, 3 to 6 Ti at 3.02–3.53 Å
   Fe: 4 to 7 Ti at 2.35–3.42 Å, 3 to 6 Sb at 2.60–3.51 Å, 0 to 1 Fe at 2.58 Å
   Sb: 4 to 7 Ti at 2.71–3.26 Å, 3 to 6 Fe at 2.60–3.51 Å

## Ti5P3 polymorphs (±7 meV/atom)

1) Pnma, 116.6 Å³ per formula unit, relative energy 0 meV/atom
   Ti: 6 P at 2.39–3.00 Å, 12 Ti at 2.80–3.72 Å
   Ti: 5 P at 2.38–2.85 Å, 10 Ti at 2.75–3.63 Å
   Ti: 5 P at 2.38–2.66 Å, 12 Ti at 2.82–3.72 Å
   Ti: 5 P at 2.53–2.56 Å, 10 Ti at 2.75–3.73 Å
   P: 8 Ti at 2.38–3.00 Å
   P: 9 Ti at 2.53–2.85 Å
2) Pmmn, 120.9 Å³ per formula unit, relative energy 368 meV/atom
   Ti: 10 Ti at 2.52–3.80 Å, 6 P at 2.76–2.92 Å
   Ti: 5 P at 2.25–2.67 Å, 11 Ti at 2.90–3.80 Å
   Ti: 4 P at 2.50–2.54 Å, 10 Ti at 2.77–3.40 Å
   P: 8 Ti at 2.25–2.80 Å
   P: 9 Ti at 2.49–2.92 Å

## Ti5S8 polymorphs (±8 kJ/mol)

A) Cm, 230.8 Å³ per formula unit, energy above the lowest 47.0 kJ/mol
   Ti: 6 S at 2.36–2.52 Å
   S: 3 to 5 Ti at 2.36–2.52 Å
B) R3m, 232.8 Å³ per formula unit, energy above the lowest 134.5 kJ/mol
   Ti: 6 S at 2.38–2.54 Å
   S: 3 to 6 Ti at 2.38–2.54 Å
C) C2/m, 230.4 Å³ per formula unit, energy above the lowest 0.0 kJ/mol
   Ti: 6 S at 2.38–2.48 Å, 0 to 2 Ti at 2.87 Å
   S: 3 to 4 Ti at 2.38–2.48 Å
D) Pm, 230.5 Å³ per formula unit, energy above the lowest 46.4 kJ/mol
   Ti: 6 S at 2.36–2.53 Å
   S: 3 to 5 Ti at 2.36–2.53 Å

## Ti6Ge5 polymorphs (±7 kJ/mol)

a) Ibam, 173.8 Å³ per formula unit, energy above the lowest 0.0 kJ/mol
   Ti: 7 Ge at 2.61–2.94 Å, 10 Ti at 3.14–3.64 Å
   Ti: 7 Ge at 2.49–2.85 Å, 8 Ti at 3.14–3.64 Å
   Ti: 6 Ge at 2.57–2.73 Å, 8 Ti at 2.61–3.43 Å
   Ge: 9 Ti at 2.53–2.94 Å
   Ge: 7 Ti at 2.49–2.85 Å, 1 Ge at 2.74 Å
   Ge: 2 Ge at 2.61 Å, 8 Ti at 2.64–2.86 Å
b) Immm, 178.6 Å³ per formula unit, energy above the lowest 166.5 kJ/mol
   Ti: 7 Ge at 2.69–2.84 Å, 8 Ti at 2.91–3.41 Å
   Ti: 6 Ti at 2.66–3.07 Å, 6 Ge at 2.70–2.96 Å
   Ti: 6 Ge at 2.57–2.81 Å, 6 Ti at 2.70–2.91 Å
   Ti: 6 Ge at 2.64–2.82 Å, 8 Ti at 2.79–3.61 Å
   Ge: 9 Ti at 2.70–2.96 Å
   Ge: 8 Ti at 2.57–2.84 Å
   Ge: 1 Ge at 2.52 Å, 6 Ti at 2.70–2.74 Å
   Ge: 7 Ti at 2.68–2.82 Å

I could'nt agree more Amber! thanks for an inspiring text :-) Hope you are satisfied with your new president, here it went crazy during your election, everyone was talking about it. It will affect Europe a lot also! ttl - Kathrine

Tom Richards, aka OldWeirdDad said...

Very well said. I'm proud of you, girl!
I hope our boy Obama does well, but based on his past performance I am afraid he will take us down the wrong path. He's doing pretty good so far (lot's of golf, exercise, hanging out on he beach). We are in very stange times. A couple of months ago we were a capitalist democratic republic; now we are quickly becoming the USSR (United States Socialist Republic). The inmates are now in charge of the asylum.